[Data]
Crystal structures of EuEr2S4 (computed, from a machine-learned potential, ±1.1 kcal/mol)

A) I-42d, 146.2 Å³ per formula unit, energy above the lowest 11.2 kcal/mol
   Eu: 8 S at 2.86–3.05 Å
   Er: 8 S at 2.70–3.04 Å
   S: 4 Er at 2.70–3.04 Å, 2 Eu at 2.86–3.05 Å
B) Pnma, 164.5 Å³ per formula unit, energy above the lowest 0.0 kcal/mol
   Eu: 8 S at 3.04–3.27 Å
   Er: 6 S at 2.65–2.74 Å
   Er: 6 S at 2.68–2.72 Å
   S: 3 Er at 2.72–2.74 Å, 2 Eu at 3.04 Å
   S: 3 Er at 2.65–2.68 Å, 2 Eu at 3.22–3.27 Å
   S: 3 Er at 2.68–2.72 Å, 2 Eu at 3.06 Å
   S: 3 Er at 2.70–2.72 Å, 2 Eu at 3.07 Å

* * *

Crystal structures of EuGa2 (±7 meV/atom)

A) Imma, 66.0 Å³ per formula unit, relative energy 0 meV/atom
   Eu: 12 Ga at 3.12–3.41 Å, 6 Eu at 3.84–4.58 Å
   Ga: 4 Ga at 2.64–2.80 Å, 6 Eu at 3.12–3.41 Å
B) P6/mmm, 72.4 Å³ per formula unit, relative energy 46 meV/atom
   Eu: 12 Ga at 3.35 Å, 8 Eu at 4.31–4.50 Å
   Ga: 3 Ga at 2.49 Å, 6 Eu at 3.35 Å

[Task]
Copy the lines before this from the one with "machine-learned potential," on.

[Answer]
Crystal structures of EuEr2S4 (computed, from a machine-learned potential, ±1.1 kcal/mol)

A) I-42d, 146.2 Å³ per formula unit, energy above the lowest 11.2 kcal/mol
   Eu: 8 S at 2.86–3.05 Å
   Er: 8 S at 2.70–3.04 Å
   S: 4 Er at 2.70–3.04 Å, 2 Eu at 2.86–3.05 Å
B) Pnma, 164.5 Å³ per formula unit, energy above the lowest 0.0 kcal/mol
   Eu: 8 S at 3.04–3.27 Å
   Er: 6 S at 2.65–2.74 Å
   Er: 6 S at 2.68–2.72 Å
   S: 3 Er at 2.72–2.74 Å, 2 Eu at 3.04 Å
   S: 3 Er at 2.65–2.68 Å, 2 Eu at 3.22–3.27 Å
   S: 3 Er at 2.68–2.72 Å, 2 Eu at 3.06 Å
   S: 3 Er at 2.70–2.72 Å, 2 Eu at 3.07 Å

* * *

Crystal structures of EuGa2 (±7 meV/atom)

A) Imma, 66.0 Å³ per formula unit, relative energy 0 meV/atom
   Eu: 12 Ga at 3.12–3.41 Å, 6 Eu at 3.84–4.58 Å
   Ga: 4 Ga at 2.64–2.80 Å, 6 Eu at 3.12–3.41 Å
B) P6/mmm, 72.4 Å³ per formula unit, relative energy 46 meV/atom
   Eu: 12 Ga at 3.35 Å, 8 Eu at 4.31–4.50 Å
   Ga: 3 Ga at 2.49 Å, 6 Eu at 3.35 Å